In my opinion, this is what it will ultimately all boil down to when it comes to new gTLDs: making informed decisions after analyzing the pros as well as the cons.
Today, I want to put the “upside potential vs. liquidity” argument under the microscope.
Compared to investment grade dot coms (please remember that not all dot coms are investment grade), the upside potential will be higher but at the same time, the reseller market liquidity will be considerably lower or even non-existent in some cases.
I’m sure that for the right terms in the right extension, the end user demand will be there.
When it comes to the reseller market demand though, things will unfortunately be different, especially at the beginning. Will there be exceptions? I don’t know, time will tell. The only thing that’s certain is that not even the best new gTLDs will come close to the dot com extension in terms of reseller market liquidity.
In my opinion, there will definitely be opportunities if you have the right attitude but you have to understand exactly what the particularities of each extension will be.
In some cases, only a handful of terms will make sense from a domaining perspective.
In other cases, there will be more investment grade domains.
There will most likely be success stories, just like there will be less than optimistic stories.
The bottom line is that you as a domainer have to understand how things will work in the industry once the new gTLDs go live. The more upside you want, the higher the risk factor will be and when it comes to reseller market liquidity indicator, dot com has an advantage.
On the other hand, let’s assume you purchase a LLL dot com.
It’s a great investment grade domain but realistically speaking, the chances of making 50-100x your investment are very low. When it comes to new gTLDs though, given the lower acquisition cost, I’m convinced we’ll even see returns such as 1,000x. In other words, I’m convinced we’ll see people buy certain domains at let’s say 2 figures from the registry and sell them for let’s say 5 figs.
If you want to take advantage of the higher upside potential however, you also have to accept the fact that while selling a LLL dot com on the reseller market whenever you need liquidity is a piece of cake, the same thing won’t be valid for new gTLDs.
As long as you know the rules, you’ll be in a good position to do well.
But the burden will be on you.
If you want great results, you and you alone are responsible for figuring out how to do it. Not me as a blogger or anyone else for that matter. I’ll do my best to share tips (pun intended) and opinions but 100% of the responsibility lies on your shoulders.
January 27th, 2014 at 3:30 pm
I believe there are select keywords in some of these new TLDs which make sense and which an end user will be willing to pay for. It appears however that many of those logical combinations are either going to be reserved, auctioned off, or sold at premium rather reg fee prices to maximize the return to the registrar. Renewals in many cases will be much higher than those for .COM or .Net. So that significantly reduces the investment appeal. Keep in mind that when end users decide to acquire an alt TLD today one motive is price so there will always be a limit on the sales price potential for these new TLDs.
January 27th, 2014 at 4:16 pm
What seems to be missing in the analysis of how the secondary/resale market will respond is this:
Think about the current sales process now, particularly the tried-and-true pitch to end users: How well do you think it’s going to be received when you make the following pitch:
“Hi, I have [noun/adjective dot-whatever] for sale, and I think that it will be very helpful to your existing business that currently operates on [compound phrase dot-com]. As you can see, _____ is much more intuitive for your users and will result in much higher search rankings.”
How many recipients of this type of message will be utterly confused — and not just for the first year, but for years and years to come? I would expect to hear responses such as “you mean dot-com, right? No…well then I don’t understand what you’re even trying to sell me.”
Sure, a lot of domainers will point out that they don’t sell their names this way; instead, they use one or more of the sales platforms. But for the rest of us, it just seems like a losing game to even play — so I never will, because I see NO UPSIDE.
January 27th, 2014 at 4:55 pm
@gene: I strongly disagree because for example even Rick Schwartz who is a very successful dot com investor did very well with the dot me extension. Why? Because he realized that call to action domains such as meet dot me make sense for this specific extension.
The most important thing, in my opinion, is analyzing each extension on a case by case basis in order to figure out which domains are worth investing in and which aren’t.
For dot me or dot us, we have call to action domains such as or For niche extensions, we have domains related to the niche in question.
I think there will definitely be end user demand for great new gTLDs. Will someone who owns (random example) be interested in upgrading to let’s say QualityInsuranceGuide.web?
I doubt it.
But at the right price, I’m sure he would be interested in upgrading to Insurance.web.
Again, each extension has to be analyzed on a case by case basis.
Some extensions will have more investment grade domains than others, it’s hard to generalize but with so many options coming to the market, there’s definitely upside potential for those who buy the right terms in the right extensions at the right price.
January 27th, 2014 at 5:00 pm
@Leonard Britt: as mentioned in my reply to gene’s comment, it’s all a matter of buying the right domains in the right extensions at the right price. I agree that when it comes to end users, the lower price argument is one of the most important ones and domainers definitely have to pay special attention to the “acquisition costs” variable of their business model.

To do.
One line further down contains "C-N: CNC1CCCC1S([NH])(=O)". Quote it in full.

Input.
'''
**Bond dissociation enthalpies, computed (isolated molecules, 298.15 K, ±0.03 eV)**

**CNC1CCCC1S(=O)(=O)Nc1cccnc1NC(=O)NC1CC1**

bond: radicals formed, bond dissociation enthalpy (eV)
C-H: CNC1CCCC1S(=O)(=O)Nc1[c]ccnc1NC(=O)NC1CC1 + [H] (hydrogen atom), 4.989
C-H: CNC1CCCC1S(=O)(=O)Nc1c[c]cnc1NC(=O)NC1CC1 + [H] (hydrogen atom), 4.981
C-N: CNC1CCCC1S(=O)(=O)Nc1[c]nccc1 + [NH]C(=O)NC1CC1, 4.852
C-H: CNC1CCCC1S(=O)(=O)Nc1cccnc1NC(=O)NC1[CH]C1 + [H] (hydrogen atom), 4.756
C-N: CNC1CCCC1S([NH])(=O)=O + O=C(Nc1[c]cccn1)NC1CC1, 4.741
C-H: CNC1CCCC1S(=O)(=O)Nc1cc[c]nc1NC(=O)NC1CC1 + [H] (hydrogen atom), 4.725
C-N: CNC1CCCC1S(=O)(=O)Nc1cccnc1NC([NH])=O + [CH]1CC1, 4.640
C-H: CNC1CCCC1S(=O)(=O)Nc1cccnc1NC(=O)N[C]1CC1 + [H] (hydrogen atom), 4.425
N-H: CNC1CCCC1S(=O)(=O)Nc1cccnc1NC(=O)[N]C1CC1 + [H] (hydrogen atom), 4.362
N-H: CNC1CCCC1S(=O)(=O)Nc1cccnc1[N]C(=O)NC1CC1 + [H] (hydrogen atom), 4.273
C-H: CNC1[CH]CCC1S(=O)(=O)Nc1cccnc1NC(=O)NC1CC1 + [H] (hydrogen atom), 4.204
C-H: CNC1C[CH]CC1S(=O)(=O)Nc1cccnc1NC(=O)NC1CC1 + [H] (hydrogen atom), 4.192
C-H: CNC1CC[CH]C1S(=O)(=O)Nc1cccnc1NC(=O)NC1CC1 + [H] (hydrogen atom), 4.182
C-N: CNC1CCCC1S(=O)(=O)Nc1cccnc1N[C]=O + [NH]C1CC1, 4.149
N-H: C[N]C1CCCC1S(=O)(=O)Nc1cccnc1NC(=O)NC1CC1 + [H] (hydrogen atom), 4.118
C-H: CNC1CCC[C]1S(=O)(=O)Nc1cccnc1NC(=O)NC1CC1 + [H] (hydrogen atom), 4.075
C-H: CN[C]1CCCC1S(=O)(=O)Nc1cccnc1NC(=O)NC1CC1 + [H] (hydrogen atom), 4.012
N-H: CNC1CCCC1S(=O)(=O)[N]c1cccnc1NC(=O)NC1CC1 + [H] (hydrogen atom), 3.964
C-H: [CH2]NC1CCCC1S(=O)(=O)Nc1cccnc1NC(=O)NC1CC1 + [H] (hydrogen atom), 3.963
C-N: CNC1CCCC1S(=O)(=O)Nc1cccnc1[NH] + O=[C]NC1CC1, 3.773
C-N: C[NH] + O=C(Nc1ncccc1NS(=O)(=O)C1[CH]CCC1)NC1CC1, 3.731
C-N: [CH3] (methyl radical) + [NH]C1CCCC1S(=O)(=O)Nc1cccnc1NC(=O)NC1CC1, 3.628
C-S: CNC1[CH]CCC1 + O=C(Nc1ncccc1N[S](=O)=O)NC1CC1, 3.425
N-S: CNC1CCCC1[S](=O)=O + [NH]c1cccnc1NC(=O)NC1CC1, 2.644

**CNC1CCCCC(NC)CC1**

C-H: CNC1[CH]CCCC(NC)CC1 + [H] (hydrogen atom), 4.172
C-H: CNC1C[CH]CCC(NC)CC1 + [H] (hydrogen atom), 4.133
C-H: CNC1[CH]CC(NC)CCCC1 + [H] (hydrogen atom), 4.130
N-H: C[N]C1CCCCC(NC)CC1 + [H] (hydrogen atom), 4.069
C-H: [CH2]NC1CCCCC(NC)CC1 + [H] (hydrogen atom), 4.034
C-H: CN[C]1CCCCC(NC)CC1 + [H] (hydrogen atom), 3.815
C-N: [CH3] (methyl radical) + CNC1CCCCC([NH])CC1, 3.532
C-N: C[NH] + CNC1CC[CH]CCCC1, 3.382
'''

Result.
C-N: CNC1CCCC1S([NH])(=O)=O + O=C(Nc1[c]cccn1)NC1CC1, 4.741